Given.
**Bond dissociation enthalpies of NCO (calculated, gas phase, 298.15 K, ±0.4 kcal/mol)**

bond: radicals formed | bond dissociation enthalpy (kcal/mol)
C-N: amino radical, [NH2] + [CH2]O | 88.1
C-O: [CH2]N + hydroxyl radical, [OH] | 92.4
N-H: [NH]CO + hydrogen atom, [H] | 101.3
C-H: N[CH]O + hydrogen atom, [H] | 94.6
O-H: NC[O] + hydrogen atom, [H] | 104.7

Exercise.
Starting at the line with "hydroxyl radical,", write out the rest of the lines further up.

Solution.
C-O: [CH2]N + hydroxyl radical, [OH] | 92.4
N-H: [NH]CO + hydrogen atom, [H] | 101.3
C-H: N[CH]O + hydrogen atom, [H] | 94.6
O-H: NC[O] + hydrogen atom, [H] | 104.7

Diablo IV can be played solo or in a group[12] of up to 4 players per party.[13] The game utilizes a shared world system where groups may encounter one another, engaging in both PvE (PvM) and PvP activities;[12] dungeons are instanced, however, and can only be done with multiple ...
By following these solutions, you can overcome the issue of frequent crashes while playing Diablo 4 on your PS5. Remember to check for game updates, clear the cache, rebuild the database, adjust graphics settings, and reinstall the game if needed. These steps should help you enjoy a seamless...
“I am Sanctuary, and Sanctuary is I! You seek to fight the very world itself when you seek to stand against me.” -Inarius Invite the defender of Sanctuary into your home—get the defiantDiablo IV Inarius 26 in Premium Statue. This renegade angel will be available now from theBlizzard ...
Started automatically after completingA Question of Self. Head to the quest marker to collect Taissa’s amulet, then meet her at the Tree of Whispers. Kill Nangari Oracles within the marked area for 4 Oracle Eyes, then return and enter Eldritch Conclave for the ritual. 43 – A Series of ...
challenging First Khazra riddled halls of the Dark Citadel, glorious prizes await. FromOctober 8—November 8, if you manage to complete the Dark Citadel you will earn theReins of the Longfur Beast, a formidable Cat mount to mark your prowess alongside the weekly reward cache to mark your ...
Defeating the members of the Fell Council will end the quest and give your character plenty of rewards. Anyone who completes the"To the Edge of the Abyss"quest will earn20,800 Gold, a Murmuring Cache, and a Gem CacheinDiablo 4, which could contain new seasonal items for you to strengthen...
The spreading the blood around the circle step is a little confusing, because it’s unlike anything else you really have to do in Diablo. When the witches ask you to “trace the ritual circle with Nangari blood,” what the game wants you to do is justwalk your character around the oute...
Envious Bladeis not considered a cache priority. Reaper's Wrapsare meant to assist classes and builds with resource management problems. These bracers restore up to 30% of your Mana reserves when you get healed by a health globe, capped at once every 2 seconds. This is an easy trigger if...
Unique and Legendary Weapons cache (includes three Ancestral Legendary items and one Ancestral Unique all with a guaranteed Greater Affix) Random Undercity Tribute** 1 Legendary Rune, 3 random Runes** Tier 3: Greater Goblin Bag - 15,000,000 Goblins slain across Sanctuary ...
Open your inventory, and search for the Quest tab. The item will have some flavor text to read. This quest rewarded me with +20 Fractured Peaks Renown, 4,896 XP, 1,040 Gold, and a Salvage Cache — the latter was placed in my Inventory. The flavor text in the Salvage Cache said: ...